Using dashboard functions

You can use dashboard functions in order to perform calculations, filtering, formatting and other operations on correlator data. Scalar functions can be used when operating on a single variable of a single instance. Tabular functions can be used when operating on a table of correlator data. Where all correlator data is stored in dashboards or dashboard servers as tables, they are compatible with all tabular functions.

Using built-in functions

Following is an example of using a built-in function.

To use a built-in function

  1. Open the file tutorial-function-sum.rtv by selecting Data Functions on the tutorial main page.

    Here the value in the label at the bottom of the dashboard is the sum of the Position variables of each instance. To recreate this sample follow the following steps.

  2. Open the file tutorial-summary-table.rtv by selecting Summary Table on the tutorial main page.

  3. From the Tools menu, select the Functions item to display the Functions panel.

  4. Click the Add button to display the Edit Function dialog.

  5. Set the Function Name field to PositionTotal and the Function Type field to Add All Rows Or Columns.

    For information on all built-in functions, see Dashboard function reference.

  6. Right-click the Table field in the Edit Function dialog and attach it to Apama by specifying the information shown in the dialog shown below.

    Example of filled-in Attach to Apama dialog

    Here the attachment specifies that the Position column for the tutorial DataView is to be used. The Sum function will produce the sum of the values in all the cells of a given column; in this case the sum of the cells in the Position column for all instances.

  7. Click OK in the Edit Functiondialog and close the Functions dialog.

    The function PositionTotal has now been defined and object properties can be attached to it.

  8. From the Labels tab in the Object Palette, select the second label object and add it to the dashboard canvas.


  9. Select the label object and in the Object Property panel right click the valueString property and select Attach to Data | Function to display the Attach to Function Data dialog.

  10. From the Function Name drop down list, select the PositionTotal function as follows:

(a table of results from elsewhere)
<<<
Vibrations, computed (isolated molecules, harmonic)

**COC(=O)N(C(=O)n1cc(Br)c(Br)n1)C1CCOCC1, C11H13Br2N3O4**

Harmonic vibrations (cm^-1): 21, 25, 37, 43, 70, 81, 98, 104, 129, 138, 146, 186, 196, 218, 240, 241, 280, 292, 318, 343, 378, 383, 425, 463, 468, 477, 504, 545, 602, 637, 668, 676, 761, 778, 809, 835, 842, 848, 892, 927, 934, 997, 1007, 1013, 1024, 1034, 1069, 1129, 1137, 1162, 1179, 1187, 1195, 1205, 1230, 1268, 1274, 1294, 1301, 1333, 1335, 1341, 1369, 1382, 1388, 1402, 1415, 1419, 1429, 1456, 1483, 1484, 1497, 1500, 1505, 1508, 1515, 1561, 1773, 1815, 2979, 2982, 3048, 3052, 3068, 3081, 3110, 3114, 3118, 3122, 3156, 3184, 3289
Zero-point energy: 6.756 eV
Entropy at 298.15 K (vibrations below 60 cm^-1 counted as 60): 615.3 J/(mol K)
Rotational constants (GHz): 0.403, 0.108, 0.099

**COC(=O)N(C(C)=O)[C@@]1(C)CC[C@@H](C)[C@H]1C, C12H21NO3**

Harmonic vibrations (cm^-1): 44, 63, 73, 88, 114, 128, 143, 159, 188, 197, 205, 222, 236, 242, 262, 296, 311, 323, 341, 361, 375, 415, 431, 468, 509, 534, 590, 612, 632, 722, 761, 802, 813, 822, 858, 894, 927, 964, 974, 985, 1006, 1028, 1036, 1054, 1063, 1071, 1095, 1111, 1136, 1172, 1180, 1187, 1210, 1220, 1232, 1252, 1267, 1303, 1311, 1323, 1337, 1354, 1356, 1384, 1393, 1408, 1412, 1416, 1421, 1470, 1481, 1488, 1492, 1496, 1498, 1502, 1504, 1506, 1509, 1513, 1517, 1523, 1748, 1791, 3032, 3040, 3042, 3045, 3052, 3056, 3066, 3068, 3093, 3103, 3106, 3114, 3122, 3126, 3128, 3136, 3140, 3146, 3150, 3176, 3180
Zero-point energy: 8.802 eV
Entropy at 298.15 K (vibrations below 60 cm^-1 counted as 60): 552.3 J/(mol K)
Rotational constants (GHz): 0.789, 0.434, 0.345

**COC(=O)N(C(C)=O)[C@@H]1C[C@@H]2CCN[C@H](/N=N/c3cnn[nH]3)[C@@H]21, C13H19N7O3**

Harmonic vibrations (cm^-1): 21, 48, 62, 66, 80, 92, 111, 118, 131, 148, 160, 176, 188, 206, 216, 234, 238, 277, 305, 345, 356, 368, 388, 418, 438, 449, 464, 496, 525, 588, 598, 619, 660, 677, 699, 700, 733, 760, 782, 793, 809, 834, 864, 867, 883, 907, 923, 953, 956, 982, 985, 1004, 1010, 1024, 1051, 1061, 1072, 1091, 1104, 1112, 1140, 1143, 1152, 1158, 1186, 1191, 1213, 1218, 1223, 1238, 1247, 1256, 1260, 1272, 1301, 1320, 1327, 1332, 1342, 1367, 1375, 1387, 1391, 1396, 1412, 1420, 1426, 1467, 1476, 1482, 1488, 1491, 1495, 1498, 1508, 1509, 1521, 1546, 1597, 1750, 1759, 2987, 3036, 3051, 3058, 3061, 3070, 3070, 3074, 3085, 3097, 3133, 3139, 3148, 3157, 3175, 3187, 3283, 3444, 3552
Zero-point energy: 9.318 eV
Entropy at 298.15 K (vibrations below 60 cm^-1 counted as 60): 620.0 J/(mol K)
Rotational constants (GHz): 0.306, 0.262, 0.197

**COC(=O)N(C(C)=O)[C@@H]1C[C@@H]2CCN[C@H](/N=N/c3cnn[nH]3)[C@H]21, C13H19N7O3**

Harmonic vibrations (cm^-1): 6, 25, 36, 40, 42, 62, 88, 106, 127, 143, 152, 167, 183, 223, 233, 247, 258, 265, 300, 337, 347, 370, 387, 416, 432, 445, 451, 469, 506, 544, 561, 608, 614, 625, 640, 692, 729, 732, 780, 787, 806, 819, 860, 873, 885, 896, 936, 964, 979, 982, 999, 1020, 1026, 1060, 1066, 1068, 1083, 1088, 1110, 1126, 1136, 1146, 1153, 1165, 1169, 1188, 1191, 1206, 1220, 1231, 1237, 1247, 1272, 1279, 1287, 1310, 1316, 1326, 1338, 1344, 1359, 1370, 1381, 1407, 1414, 1420, 1461, 1465, 1466, 1483, 1483, 1486, 1495, 1496, 1498, 1505, 1508, 1549, 1596, 1757, 1792, 2998, 3032, 3035, 3042, 3069, 3073, 3079, 3087, 3088, 3103, 3154, 3157, 3158, 3172, 3173, 3182, 3284, 3502, 3659
Zero-point energy: 9.300 eV
Entropy at 298.15 K (vibrations below 60 cm^-1 counted as 60): 633.6 J/(mol K)
Rotational constants (GHz): 0.307, 0.223, 0.164
>>>

The label object is now attached to the PositionTotal function and will display the sum of the Position variable for all instances.

For more information on the Functions panel and the Edit Function dialog, see Introduction to Dashboard Functions.

Dashboard Builder provides many functions for operating on data. These can be used to operate on an instance data to produce scalar results such as a sum. They can also be used to produce tabular results which can be displayed as tables or charts. It is also possible to chain functions where one function takes as its input value the output of another function. For more information, see the Dashboard Function Reference in Developing Apama Applications.

Apama also gives you the ability to define custom dashboard functions, as described in the next section.

Creating custom functions

To provide a library of functions

  1. Develop an implementation of com.apama.dashboard.function.IFunctionLibrary. See Developing a custom-function library.

  2. Install your implementation. See Installing a custom-function library.

-- a table of results --
____________
Proton affinities (calculated, isolated molecules, 298.15 K, from a machine-learned potential, ±2 kJ/mol):

c1cnc2sncc2n1

{"ion_formed": "c1cnc2s[nH+]cc2n1", "atom": "N", "proton_affinity_kj_per_mol": 860.3}
{"ion_formed": "c1c[nH+]c2cnsc2n1", "atom": "N", "proton_affinity_kj_per_mol": 858.4}
{"ion_formed": "c1c[nH+]c2sncc2n1", "atom": "N", "proton_affinity_kj_per_mol": 854.3}

C1COC2CNCC2C1

{"ion_formed": "C1COC2C[NH2+]CC2C1", "atom": "N", "proton_affinity_kj_per_mol": 969.0}
{"ion_formed": "C1C[OH+]C2CNCC2C1", "atom": "O", "proton_affinity_kj_per_mol": 817.2}

NNc1cncnn1

{"ion_formed": "NNc1cncn[nH+]1", "atom": "N", "proton_affinity_kj_per_mol": 927.9}
{"ion_formed": "NNc1cnc[nH+]n1", "atom": "N", "proton_affinity_kj_per_mol": 920.6}
{"ion_formed": "NNc1c[nH+]cnn1", "atom": "N", "proton_affinity_kj_per_mol": 880.7}
{"ion_formed": "[NH3+]Nc1cncnn1", "atom": "N", "proton_affinity_kj_per_mol": 855.2}
{"ion_formed": "N[NH2+]c1cncnn1", "atom": "N", "proton_affinity_kj_per_mol": 813.4}

CC(=O)C=CN=[N+]=[N-]

{"ion_formed": "CC(=[OH+])C=CN=[N+]=[N-]", "atom": "O", "proton_affinity_kj_per_mol": 875.3}

* * *

Relaxed molecules, calculated positions (Å). Atoms in the order of the SMILES, hydrogens last

## c1csc([C@H]2O[C@H]2c2cccs2)c1

21
c1csc([C@H]2O[C@H]2c2cccs2)c1
C 2.276 -1.271 -1.174
C 1.804 -1.194 -2.451
S 0.097 -1.328 -2.505
C -0.003 -1.492 -0.795
C -1.310 -1.632 -0.129
O -1.295 -1.619 1.296
C -1.924 -0.522 0.637
C -1.266 0.789 0.781
C -0.193 1.112 1.560
C 0.187 2.478 1.429
C -0.607 3.157 0.550
S -1.817 2.147 -0.120
C 1.235 -1.443 -0.219
H 3.323 -1.213 -0.923
H 2.363 -1.066 -3.363
H -1.990 -2.361 -0.557
H -3.006 -0.525 0.711
H 0.291 0.396 2.204
H 1.006 2.932 1.962
H -0.549 4.192 0.261
H 1.380 -1.536 0.845

## CC(=O)OCC(=O)[Si](C)(C)C

25
CC(=O)OCC(=O)[Si](C)(C)C
C -4.106 1.376 -0.610
C -2.651 1.350 -0.262
O -2.181 1.514 0.834
O -1.896 1.115 -1.359
C -0.521 0.923 -1.075
C -0.249 -0.406 -0.383
O -1.144 -1.221 -0.251
Si 1.494 -0.771 0.348
C 1.407 -0.234 2.129
C 1.775 -2.600 0.186
C 2.776 0.218 -0.586
H -4.277 2.020 -1.469
H -4.674 1.719 0.246
H -4.415 0.368 -0.879
H -0.005 0.934 -2.035
H -0.133 1.736 -0.459
H 2.360 -0.409 2.632
H 0.634 -0.791 2.659
H 1.171 0.827 2.213
H 0.935 -3.145 0.614
H 2.684 -2.901 0.707
H 1.869 -2.894 -0.860
H 2.586 1.290 -0.511
H 3.772 0.032 -0.184
H 2.792 -0.048 -1.643

* * *

Reaction enthalpies from bond strengths, calculated (isolated molecules, 298.15 K, bond dissociation enthalpies in kJ/mol, ±2 kJ/mol)

C=CCNS(=O)(=O)CC(N)=O + water (O) → C=CCNS(=O)(=O)CO + formamide (NC=O): ΔH 77 kJ/mol
  broken: C-C in C=CCNS(=O)(=O)CC(N)=O 377, O-H in water (O) 496
  formed: C-O in C=CCNS(=O)(=O)CO 403, C-H in formamide (NC=O) 393

O=Cc1ncccn1 + methane (C) → acetaldehyde (CC=O) + pyrimidine (c1cncnc1): ΔH 11 kJ/mol
  broken: C-C in O=Cc1ncccn1 381, C-H in methane (C) 438
  formed: C-C in acetaldehyde (CC=O) 353, C-H in pyrimidine (c1cncnc1) 455

CC(=O)n1cnnc1 + hydrogen sulfide (S) → methanethiol (CS) + O=Cn1cnnc1: ΔH 51 kJ/mol
  broken: C-C in CC(=O)n1cnnc1 384, S-H in hydrogen sulfide (S) 380
  formed: C-S in methanethiol (CS) 311, C-H in O=Cn1cnnc1 402

CCc1cc(C(N)=O)[nH]n1 + hydrogen peroxide (OO) → CCc1cc(O)[nH]n1 + NC(=O)O: ΔH -273 kJ/mol
  broken: C-C in CCc1cc(C(N)=O)[nH]n1 457, O-O in hydrogen peroxide (OO) 210
  formed: C-O in CCc1cc(O)[nH]n1 483, C-O in NC(=O)O 457

Cc1ccc(C(Cc2ccc(N)cc2)N=O)cc1 + hydrogen fluoride (F) → fluoromethane (CF) + Nc1ccc(CC(N=O)c2ccccc2)cc1: ΔH 70 kJ/mol
____________

Developing a custom-function library

  • Your implementation of IFunctionLibrary must implement the following methods:
  • getFunctionDescriptors: Creates a function descriptor for each function that the library supports; returns a list of com.apama.dashboard.function.IFunctionDescriptors. This method is called once at data server or display server startup. See Implementing getFunctionDescriptors.
  • evaluateFunction: Returns the result of executing a specified function with specified arguments. See Implementing evaluateFunction.

When you compile your implementation, ensure that ap-dashboard-client.jar is on your class path. This jar file is in the lib directory of your Apama installation.

Implementing getFunctionDescriptors

To create a function descriptor, use the factory class com.apama.dashboard.function.FunctionDescriptorFactory. Call createFunctionDescriptor, passing arguments that specify the following:

  • The function name that will be used by the Dashboard Builder and by the implementation of evaluateFunction
  • The argument names that will be used by the Dashboard Builder
  • The argument names that will be used by the implementation of evaluateFunction
  • The return type of the function (String, Double, Integer, or
  • The names of the returned columns, for functions that return table data
  • A text description of the function
When you create a dashboard custom function you must specify prefixes for parameters according to the parameter type. A prefix must be s_arg for a String parameter, t_arg for a Table parameter or i_arg for an Integer parameter, for example, s_arg1,s_arg2.
Implementing evaluateFunction

Implement this method to evaluate a specified function with specified actual arguments. The function is specified with the function name. The arguments are specified with an instance of

For functions that return table data, use the factory class to create an instance of ITabularData.

When you compile your implementation, ensure that ap-dashboard-client.jar is on your class path. This jar file is in the lib directory of your Apama installation.

Your implementation of evaluateFunction can set or retrieve substitution values, if necessary, by using the following methods of DashboardManager and IDashboardContext:

  • DashoardManager.getFunctionDashboardContext: This static method takes as argument an instance of IVariableData and returns an instance of IDashboardContext. Pass the instance of IVariableData that is passed into evaluateFunction.
  • IDashboardContext.getSubstitutionValue: Gets the value of a substitution with a given name.
  • IDashboardContext.setSubstitution: Sets the value of a substitution with a given name.
  • IDashboardContext.setSubstitutions: Sets the values of substitutions, where the substitutions and values are specified with String vectors.

Each set method has a boolean argument, triggerUpdate, which controls whether objects attached to the substitution are updated. If it is false, they are not. If the substitutions are only used as command parameters or in drilldowns, you can improve performance by specifying false.

Here is an example:

IDashboardContext ctxt =
String val1 = ctxt.getSubstitutionValue("$subst1");
ctxt.setSubstitution("$subst2", "val2", false);

Installing a custom-function library

To install your function library for a given data server or display server, do both of the following:

  • Include a line in the data server or display server’s EXTENSIONS.ini file that specifies the fully qualified name of your IFunctionLibrary implementation. The line must have the following form:

    function fully-qualified-classname
  • Create a jar file that contains your IFunctionLibrary implementation, and add it to APAMA_DASHBOARD_CLASSPATH (changes to this environment variable are picked up by dashboard processes only at process startup). You can also use the --dashboardExtraJars command line argument to specify this jar file.

~~~
Calculated isomers (isolated molecules, 298.15 K)

**C11H14O3 (±0.01 eV)**

{"isomer": "OCCCO/C=C\\Oc1ccccc1", "relative_enthalpy_ev": 0.000}
{"isomer": "OCCCO/C=C/Oc1ccccc1", "relative_enthalpy_ev": 0.057}

**C17H18O (±0.012 eV)**

{"isomer": "c1ccc(O[C@@H]2CC[C@H](c3ccccc3)C2)cc1", "relative_enthalpy_ev": 0.000}
{"isomer": "c1ccc(O[C@@H]2CC[C@@H](c3ccccc3)C2)cc1", "relative_enthalpy_ev": 0.038}

**C11H9Br2F2N5O3S (±0.015 eV)**

{"isomer": "CSc1cc(Br)c(Br)c(/C(=N/O)NO)c1Oc1nn[nH]c1C(F)F", "relative_enthalpy_ev": 0.000}
{"isomer": "CSc1cc(Br)c(Br)c(/C(=N\\O)NO)c1Oc1nn[nH]c1C(F)F", "relative_enthalpy_ev": 0.110}

**CH7FOSi2 (±0.011 eV)**

{"isomer": "F[SiH2]OC[SiH3]", "relative_enthalpy_ev": 0.000}
{"isomer": "FCO[SiH2][SiH3]", "relative_enthalpy_ev": 2.014}

**C8H15NO3Si (±0.01 eV)**

{"isomer": "C[Si](C)(C)COC(=O)/C=C/C(N)=O", "relative_enthalpy_ev": 0.000}
{"isomer": "C[Si](C)(C)COC(=O)/C=C\\C(N)=O", "relative_enthalpy_ev": 0.068}

**C6H13NO2 (±0.008 eV)**

{"isomer": "CCO[C@@H]1CC[C@H](O)N1", "relative_enthalpy_ev": 0.000}
{"isomer": "CCO[C@@H]1CC[C@@H](O)N1", "relative_enthalpy_ev": 0.051}

**C11H21BO4 (±0.011 eV)**

{"isomer": "CCO[C@@]12CC[C@H](B(O)O)C[C@H]1CCCO2", "relative_enthalpy_ev": 0.000}
{"isomer": "CCO[C@@]12CC[C@@H](B(O)O)C[C@H]1CCCO2", "relative_enthalpy_ev": 0.013}
{"isomer": "CCO[C@@]12CC[C@H](B(O)O)C[C@@H]1CCCO2", "relative_enthalpy_ev": 0.036}
{"isomer": "CCO[C@@]12CC[C@@H](B(O)O)C[C@@H]1CCCO2", "relative_enthalpy_ev": 0.276}

**C7H6OS2 (±0.02 eV)**

{"isomer": "O=CCC(=S)c1cccs1", "relative_enthalpy_ev": 0.000}
{"isomer": "O=CC(=S)Cc1cccs1", "relative_enthalpy_ev": 0.253}
{"isomer": "C#Cc1ccc([S@@](C)=O)s1", "relative_enthalpy_ev": 1.936}


## Conformers, calculated (gas phase, atoms numbered as in the SMILES, hydrogens last, ±0.1 kcal/mol)

### C=C[C@@H](S/C=C\Oc1ccccc1)C1CCC1

conformer,shape,ΔE (kcal/mol)
1,C1-C2-C3-S4 119°; C2-C3-S4-C5 -64°; C3-S4-C5-C6 -167°; C5-C6-O7-C8 149°; C6-O7-C8-C9 -28°,0.00
2,C1-C2-C3-S4 -118°; C2-C3-S4-C5 65°; C3-S4-C5-C6 151°; C5-C6-O7-C8 -149°; C6-O7-C8-C9 -157°,0.23
3,C1-C2-C3-S4 120°; C2-C3-S4-C5 -63°; C3-S4-C5-C6 163°; C5-C6-O7-C8 -146°; C6-O7-C8-C9 -157°,0.33
4,C1-C2-C3-S4 115°; C2-C3-S4-C5 -64°; C3-S4-C5-C6 -161°; C5-C6-O7-C8 153°; C6-O7-C8-C9 -26°,1.34

### C=C[C@@H](S/C=C/Oc1ccccc1)[S@](C)=O

conformer,shape,ΔE (kcal/mol)
1,C1-C2-C3-S4 5°; C2-C3-S4-C5 -143°; C3-S4-C5-C6 -92°; C5-C6-O7-C8 -157°; C6-O7-C8-C9 -155°,0.00
2,C1-C2-C3-S4 114°; C2-C3-S4-C5 36°; C3-S4-C5-C6 95°; C5-C6-O7-C8 157°; C6-O7-C8-C9 -31°,0.34
3,C1-C2-C3-S4 109°; C2-C3-S4-C5 -77°; C3-S4-C5-C6 103°; C5-C6-O7-C8 156°; C6-O7-C8-C9 -30°,2.88
4,C1-C2-C3-S4 110°; C2-C3-S4-C5 -76°; C3-S4-C5-C6 102°; C5-C6-O7-C8 -159°; C6-O7-C8-C9 33°,3.39
5,C1-C2-C3-S4 109°; C2-C3-S4-C5 -77°; C3-S4-C5-C6 98°; C5-C6-O7-C8 -161°; C6-O7-C8-C9 34°,3.39

### C=C[C@@H](S/C=C\Oc1ccccc1)[S@@](C)=O

conformer,shape,ΔE (kcal/mol)
1,C1-C2-C3-S4 124°; C2-C3-S4-C5 -168°; C3-S4-C5-C6 48°; C5-C6-O7-C8 -134°; C6-O7-C8-C9 31°,0.00
2,C1-C2-C3-S4 7°; C2-C3-S4-C5 -164°; C3-S4-C5-C6 -162°; C5-C6-O7-C8 -155°; C6-O7-C8-C9 31°,0.40
3,C1-C2-C3-S4 7°; C2-C3-S4-C5 -164°; C3-S4-C5-C6 -110°; C5-C6-O7-C8 -159°; C6-O7-C8-C9 35°,0.60
4,C1-C2-C3-S4 153°; C2-C3-S4-C5 -171°; C3-S4-C5-C6 51°; C5-C6-O7-C8 160°; C6-O7-C8-C9 -38°,0.69
5,C1-C2-C3-S4 122°; C2-C3-S4-C5 -164°; C3-S4-C5-C6 150°; C5-C6-O7-C8 -152°; C6-O7-C8-C9 -153°,0.93

### C=C[C@@H](S/C=C/P(C)C)C(C)C

conformer,shape,ΔE (kcal/mol)
~~~

A data server or display server’s EXTENSIONS.INI is, by default, located in the lib directory of its Apama installation. You can specify a data server or display server’s EXTENSIONS.ini file at startup by using the -X or --extensionFile option.

The EXTENSIONS.ini specifies the function library to use. This file identifies all the user supplied extension classes (including command libraries and scenario authorities). Here is a sample EXTENSIONS.ini:

function com.apama.dashboard.sample.SampleFunctionLibrary
command com.apama.dashboard.sample.SampleCommandLibrary
scenarioAuthority com.apama.dashboard.sample.SampleScenarioAuthority

This file installs a function library, a command library, and a scenario authority.